With the human population recently having surpassed 7 billion, protecting the earth and its resources is a shared challenge facing all of humanity. People need food, housing, clean water, and energy; yet the earth's systems and dynamics are unpredictable, and its resources are limited. We need to understand the impact of our actions on the environment, how to adapt those actions to lessen our impact, how to predict and respond to catastrophic events, and how to plan for changes to come. The most pressing problems are inherently multidisciplinary, and the mathematical sciences have an important role to play. A large community of mathematical scientists has stepped forward to embrace this role through participation in the Mathematics of Planet Earth (MPE) project (http://mpe.dimacs.rutgers.edu/).
The piece is interrupted here by calculated results:
____________
Electron affinities of radicals, calculated (isolated molecules, 298.15 K, machine-learned potential, ±0.5 kcal/mol)

radical: anion; electron affinity (kcal/mol)
[CH2]C(=O)Nc1cccc(N)n1: [CH2-]C(=O)Nc1cccc(N)n1; 45.1
[CH2]C(=O)Nc1cccc(F)n1: [CH2-]C(=O)Nc1cccc(F)n1; 50.8
CC(=O)Nc1cccc([NH])n1: CC(=O)Nc1cccc([NH-])n1; 51.5
[CH2]C(=O)Nc1cccc(Cl)n1: [CH2-]C(=O)Nc1cccc(Cl)n1; 51.7
CC(=O)[N]c1cccc(N)n1: CC(=O)[N-]c1cccc(N)n1; 60.8
CC(=O)[N]c1cccc(F)n1: CC(=O)[N-]c1cccc(F)n1; 72.2
CC(=O)[N]c1cccc(Cl)n1: CC(=O)[N-]c1cccc(Cl)n1; 73.8
____________
Back to the piece.
In their introduction to a Special Feature in the Proceedings of the National Academy of Sciences on 'Sustainability Science', Clark and Dickson note, "In seeking to help meet this sustainability challenge, the multiple movements to harness science and technology for sustainability focus on the dynamic interactions between nature and Society." These interactions are complex and do not abide disciplinary boundaries. They require understanding of physical and biological processes that are overlaid by human political and economic processes. Mathematical models give us: insights about these complex interactions and how to monitor and measure the health of our planet; tools for analyzing and interpreting the massive amounts of data that are collected; and methods to mitigate and control human impact.
MPE was launched by a group of mathematical sciences research institutes to promote awareness of the ways in which the mathematical sciences are used in modeling the earth and its systems both natural and manmade. MPE aims to increase the contributions of the mathematical sciences community to protecting our planet by: strengthening connections with other disciplines; involving a broader community of mathematical scientists in related applications; and educating students and the general population about the relevance of the mathematical sciences. MPE's mission is to increase engagement of mathematical scientists researchers, teachers, and students in issues affecting the earth and its future.
MPE was conceived as a year-long project slated to begin in January 2013, involving mainly North American institutions. It has since evolved to become a truly worldwide initiative and now includes partners from all continents and endorsement by the International Mathematical Union, International Council of Applied and Industrial Mathematics, International Commission of Mathematical Instruction, and UNESCO, among others. As MPE has gained members, it has become clear that there is momentum to propel it beyond 2013. The problems facing our planet will persist, and this proposed project will involve mathematical scientists in laying the groundwork for a long-term effort to surmount them.
We plan to sustain MPE activities beyond 2013 by: 1) conducting five research workshops that will each define a set of future research challenges; 2) establishing a Research and Education Forum (REF) associated with each workshop that will involve follow-up smaller group meetings to flesh out the challenges, identify potential follow-up activities, and begin collaborations; 3) holding an education workshop that helps to identify how to integrate themes identified in the research workshops into undergraduate and graduate curricula; 4) finding ways to involve the next generation of mathematical scientists in the effort, with special emphasis on involving under-represented minorities in the MPE workforce of the future, especially through a conference directed specifically at preparing participants for involvement in the research workshops; and 5) disseminating information about the mathematics of planet earth by creating a website and other publicity materials for the project.
The mission of MPE 2013 is to:
During 2013, scientific activities relating mathematical sciences to issues of import to the planet will be organized and held by research institutes and societies for the mathematical sciences around the globe. MPE 2013 plans roughly 10 long-term programs, 10 summer schools, 50 workshops, numerous special sessions at professional society meetings, and distinguished public lectures. These activities will be hosted at over 30 institutions worldwide. This is truly an ambitious activity with an international scope. Without claiming to be exhaustive, MPE organizers have identified four subthemes:
MPE is being organized by a variety of committees with world-wide membership, including an "Umbrella" Leadership Committee and committees focusing on workshops, public awareness, education, etc. These committees coordinate activities among the many participating institutes and societies.
The challenges facing our planet will not go away after the year 2013. Thus, the MPE 2013+ program is designed to continue to engage the mathematical sciences community in addressing these challenges after MPE 2013 is concluded. MPE 2013+ will build on MPE 2013 activities, leverage the many partnerships that MPE 2013 helped to establish, broaden and deepen our understanding of earth┬ issues, strengthen multidisciplinary contacts, lay a course for future research, and propel MPE activities into the future.
We will organize the project around the following five research workshops deliberately given very broad themes that will become more and more focused as research and education forums get to work and meet to address smaller, more specific topics. The workshop themes are:
Each workshop will form working groups that together seed an associated Research and Education Forum (REF). Each workshop will have a session on education that will identify topics for inclusion in a sixth education-oriented workshop.
The workshops are intended to review/outline mathematical sciences challenges. Since the workshop themes are deliberately broad, the participants will split into smaller groups, to continue the activity after the workshop. Just as we want MPE 2013 to be the start of an effort, we want each MPE 2013+ workshop to be the start of more focused activities to follow. Smaller groups identified during the workshop will continue to work together, to involve their students and postdocs, and add collaborators. Our project budget includes funds to allow these smaller groups to collaborate virtually and for some of them to meet physically. Together they will form a growing Research and Education Forum (REF). In many ways our REFs will be organized like the "SQuaREs" of the American Institute of Mathematics (AIM), which has been taking a major organizational lead in MPE. One difference is that many follow-up activities will be virtual. The organizers for each workshop will also form the REF organizing committee, and will assure that REF working groups are formed and remain active.
Each MPE 2013+ workshop will have a session on educational activities, with an Education Chair coordinating it. The education groups identified at the five research workshops will, with additional participants, become part of a sixth workshop and subsequent REF devoted to planning a roadmap for education, highlighting the role of the mathematical sciences in understanding and sustaining the planet.
We will introduce participants to the MPE2013+ activity by preparing them to participate in the workshops (research and education) that we will run through a "pre-workshop". The participants will be graduate students, postdocs, and junior faculty, with an emphasis on those in the mathematical sciences and those not yet having prior exposure to topics represented in MPE and in particular in the workshops we plan. We will include an introduction to each of the five research workshop topics, providing needed background in both the mathematics and the subject matter such as natural disasters or global change.